Hi, just a short question, how can I use a label to show the DataModel entity "Users"? If I set @Users I get the system User with and S at the end.
Hi @Jordi Vilamajo ,
do you really have an entity populated with the users' names in the system? Or do you rather expect that such an entity should be available in the first place (which is not the case)?
The substitution formula "@user" will always give you the name of the currently logged-in user (your name if you're working with the screen).
If you have that entity and it is populated, how shall the display of those members look like—a table? That would help in answering your question.
Best, Helmut
Hi Helmut,
Let me add more detail to clarify.
We do have an entity in the Data Model named "Users".
It is synchronized with the System Users listed in the SubHUB. So this entity includes all Sub HUB users:
The Security Set up selects Entity "Users" based on the @User, the logged-in user.
So in a screen I would like to see both in order to track the correct mirroring of both. For that I would like to see two labers, one with the system user (@User) and the DataModel user (@Users). The first works fine, but for the second I get the first with an S at the end.
Pasted in at this point: calculated results
'''
## Crystal structures of Pd3H (calculated, machine-learned potential, ±7 meV/atom)

A) Immm, 46.0 Å³ per formula unit, energy above the lowest 0 meV/atom
   H: 6 Pd at 1.98 Å
   Pd: 2 H at 1.98 Å
   Pd: 2 H at 1.98 Å
B) P-1, 47.1 Å³ per formula unit, energy above the lowest 1 meV/atom
   H: 4 Pd at 1.75–1.81 Å
   Pd: 1 H at 1.75 Å
   Pd: 1 H at 1.75 Å
   Pd: 2 H at 1.80 Å

---

## Crystal structures of Pd3N

A) R-3c, 51.9 Å³ per formula unit, relative energy 15 meV/atom; a = 5.050 Å, c = 14.113 Å
   Pd (0.333, 0.999, 0.417): 2 N at 2.06 Å
   N (0.000, 0.000, 0.500): 6 Pd at 2.06 Å
B) Pm-3m, 64.8 Å³ per formula unit, relative energy 231 meV/atom; a = 4.017 Å
   Pd (0.000, 0.000, 0.500): 2 N at 2.01 Å
   N (0.000, 0.000, 0.000): 6 Pd at 2.01 Å
C) P6_322, 51.7 Å³ per formula unit, relative energy 0 meV/atom; a = 5.016 Å, c = 4.747 Å
   Pd (0.331, 0.000, 0.500): 2 N at 2.06 Å
   N (0.667, 0.333, 0.250): 6 Pd at 2.06 Å
D) Im-3, 56.4 Å³ per formula unit, relative energy 101 meV/atom; a = 7.670 Å
   Pd (0.500, 0.314, 0.813): 2 N at 2.04 Å
   N (0.250, 0.250, 0.750): 6 Pd at 2.04 Å
'''
Back to the page.
I have confirmed that the mirroring is correct using a Selector to display entity Users. But I would like to do it with a Label because it is more clean.
Please let me know if you need any further clarification.
Hi, try @Selection_Ex(Entity="Users") Otherwise, I'd suggest to rename the entity, since the substitution formula @User beats @Users.
Kind regards, Bettina
Your expression does not work. I tested it also with other entities and then it worked fine. But no for entity "Users".
I guess the only option is to change the name of the dimension. Is this operation save? I looks quite risky. This entity is the base of all the security in the DataModel, so I can not play around with it :)
Hm, worked for me pretty fine. But I tested with B14, maybe there is a difference in versions.
If you rename an entity, of course, you need to make sure to adjust ALL @User statements. Especially, in database security profiles this needs to be adjusted. Do you have test/development system where you can test before operarting on the open heart?
I discard to change the name of the entity. To much risk and to much work. At the end it was just to be able to control the different user dimensions in a more elegant way.
I expected something easy as you proposed. We have installed the last version 14.1 and with the latest updates. So it should work as well.
This is how it looks like my test_screen: On the left a Selector that shows that Users has Jordi_Test selected. On the right the label displaying as text. Do you see any error?
Did you refresh the screen? I noticed that sometimes you need to refresh the screen to update your selection script. For me it works (in B14.2)
design vs play mode
Hi Bettina, I requested to have our S2 environment updated to 14.2. The work has been completed this morning and right know i did the test. But unfortunately it did not work.
So it must be another thing. But don't stress yourself it would have been something nice to have but it is not crucial.
Thanks anyway for your support.